Colon hydrotherapy (also known as colonics, colon cleansing, colon irrigation, and high enema) is a method of hydrating and toning the large intestines (colon). Many health authorities believe that diseases begin in the colon and that colon health is critical to overall health and well-being. The colon absorbs water, vitamins and minerals to create feces. All absorbed materials are passed to the liver through the portal vein. Waste matter from food, drinks, pollutants and internally produced waste is eliminated by the colon.
Colon hydrotherapy is one of the most effective ways of hydrating and toning the colon and detoxifying the overall system. Colon hydrotherapy works with 9 out of the 11 systems of our body (Respiratory, Urinary, Digestive, Immune, Cardiovascular, Lymphatic, Integumentary, Nervous and Endocrine System). When the colon works properly, the body systems tend to work properly.
Waste material (such as impacted feces, dead cellular tissue, accumulated mucus, parasites, etc.) that has remained in the colon for some time poses several problems. This material is quite toxic. These poisons can re-enter and circulate in the blood stream, making us feel weak and tired. Impacted material impairs the colon's ability to assimilate minerals and vitamins. A build-up of material on the colon wall can inhibit muscular action, causing sluggish bowel movement, slow transit time, constipation, etc.
If you suffer from one or more of the following, you may be a candidate for colon hydrotherapy:
• Fatigue
• Headache, Back Pain or Arthritis
• Constipation or Diarrhea
• Abdominal Distention, Bloating or Gas Pain
• Skin Problems
• Bad Breath
• Irritability or Nervousness
• Depression or Mood Swings
• Food Allergies
• Sexual Dysfunction
• Prostate Problems
(calculated results from elsewhere)
____________
Relaxed crystal structures (calculated, from a machine-learned potential, ±1.2 kcal/mol per atom)

MgHfRh2
Space group Fm-3m (No. 225), 16 atoms in the conventional cell
Cell: a = 6.299 Å
Hf ×4 at 0.0000 0.5000 0.5000
Mg ×4 at 0.5000 0.5000 0.5000
Rh ×8 at 0.2500 0.7500 0.2500
Volume 62.5 Å³ per formula unit, formation energy -81 kcal/mol
Same arrangement of atoms: Er2OsPd, V2RuOs, Ti2MnNi, AgAu2Cd

---

Na2YNb3Si4S2O24
Space group P1 (No. 1), 108 atoms in the conventional cell
Cell: a = 8.800 Å, b = 8.814 Å, c = 22.542 Å, α = 91.01 °, β = 90.08 °, γ = 119.75 °
Na: neighbours 5 to 6 O at 2.25–2.88 Å
Y: neighbours 6 O at 2.09–2.36 Å
Nb: neighbours 6 O at 1.82–2.35 Å
Si: neighbours 4 O at 1.56–1.72 Å
S: neighbours 4 O at 1.44–1.51 Å
O: neighbours 0 to 1 Si at 1.56–1.72 Å, 0 to 1 Nb at 1.82–2.35 Å, 0 to 1 S at 1.44–1.51 Å, 0 to 1 Y at 2.09–2.36 Å, 0 to 1 Na at 2.25–2.88 Å
Volume 505.9 Å³ per formula unit, formation energy -2224 kcal/mol

---

K2YInCl6
Space group Fm-3m (No. 225), 40 atoms in the conventional cell
Cell: a = 11.157 Å
K ×8 at 0.7500 0.2500 0.7500
Y ×4 at 0.0000 0.0000 0.5000
In ×4 at 0.0000 0.5000 0.5000
Cl ×24 at 0.7333 0.0000 0.0000
Volume 347.2 Å³ per formula unit, formation energy -477 kcal/mol
Same arrangement of atoms: Na2LiInCl6, Rb2LiYbCl6, Cs2AgCeI6, Rb2TlYF6

---

MgLa2S4
Space group P1 (No. 1), 28 atoms in the conventional cell
Cell: a = 6.997 Å, b = 8.227 Å, c = 11.901 Å, α = 86.85 °, β = 84.85 °, γ = 78.97 °
La ×1 at 0.8606 0.0186 0.6885
La ×1 at 0.1266 0.9782 0.3159
La ×1 at 0.1870 0.4907 0.1922
La ×1 at 0.7622 0.5107 0.8026
La ×1 at 0.2259 0.1635 0.9514
La ×1 at 0.7523 0.8640 0.0630
La ×1 at 0.7604 0.4144 0.4246
La ×1 at 0.2093 0.5768 0.5717
Mg ×1 at 0.3690 0.1654 0.5705
Mg ×1 at 0.6048 0.8299 0.4315
Mg ×1 at 0.6868 0.3134 0.0761
Mg ×1 at 0.2832 0.7260 0.9125
S ×1 at 0.4438 0.1297 0.1619
S ×1 at 0.5336 0.8858 0.8508
S ×1 at 0.5568 0.3516 0.6503
S ×1 at 0.4191 0.6422 0.3412
S ×1 at 0.8778 0.7277 0.2896
S ×1 at 0.0989 0.2765 0.7170
S ×1 at 0.0573 0.7225 0.7806
S ×1 at 0.9157 0.2578 0.2157
S ×1 at 0.2586 0.9141 0.5408
S ×1 at 0.7262 0.0764 0.4636
S ×1 at 0.8993 0.5274 0.0165
S ×1 at 0.4176 0.4500 0.9681
S ×1 at 0.8343 0.1374 0.9195
S ×1 at 0.1633 0.8575 0.0849
S ×1 at 0.1779 0.3206 0.4188
S ×1 at 0.7916 0.6713 0.5802
Volume 167.3 Å³ per formula unit, formation energy -347 kcal/mol

---

Pb2NCl5
Space group P-1 (No. 2), 32 atoms in the conventional cell
Cell: a = 8.111 Å, b = 8.951 Å, c = 11.901 Å, α = 91.87 °, β = 94.33 °, γ = 90.43 °
Pb ×2 at 0.5355 0.4978 0.3190
Pb ×2 at 0.0363 0.4894 0.1711
Pb ×2 at 0.5558 0.7750 0.0064
Pb ×2 at 0.1799 0.2333 0.4555
N ×2 at 0.4304 0.0067 0.6901
N ×2 at 0.9241 0.0132 0.8435
Cl ×2 at 0.1883 0.9685 0.4269
Cl ×2 at 0.6912 0.0512 0.0665
Cl ×2 at 0.2056 0.5124 0.4346
Cl ×2 at 0.6840 0.4496 0.1189
Cl ×2 at 0.3494 0.6833 0.1897
Cl ×2 at 0.9166 0.2524 0.3384
Cl ×2 at 0.9543 0.6989 0.0098
Cl ×2 at 0.4866 0.2468 0.4972
Cl ×2 at 0.8567 0.7287 0.3408
Cl ×2 at 0.3245 0.2735 0.2232
Volume 215.3 Å³ per formula unit, formation energy -49 kcal/mol

---

Zr2N2O
Space group P1 (No. 1), 40 atoms in the conventional cell
Cell: a = 8.746 Å, b = 8.750 Å, c = 8.751 Å, α = 109.62 °, β = 109.41 °, γ = 109.36 °
Zr ×1 at 0.2134 0.7441 0.9674
Zr ×1 at 0.9939 0.9930 0.0036
Zr ×1 at 0.0401 0.2897 0.7552
Zr ×1 at 0.4911 0.9884 0.4968
Zr ×1 at 0.4970 0.5022 0.0099
Zr ×1 at 0.4621 0.2123 0.2497
Zr ×1 at 0.7419 0.0312 0.2789
Zr ×1 at 0.7635 0.5449 0.7874
Zr ×1 at 0.2824 0.2457 0.5313
____________
(end of the data)
• Colitis
~~~
Mixtures of solids and their lowest-energy products at 0 K (computed)

PdBr2 + IrBr3: no products of lower energy found
NdN + Sc ⟶ Nd + ScN   -1.11 ± 0.3 eV
8 Ir2S3 + 15 Ti ⟶ 16 Ir + 3 Ti5S8   -42.36 ± 1.4 eV


NbBr5 + PrBr3: no products of lower energy found
PbTe + Ru: no products of lower energy found
Gd2S3 + Lu → 2 GdS + LuS   -32 ± 5 kcal/mol
~~~
-- end --
• Irritable Bowel Syndrome
• Candida or Parasites
• Yeast Infection
• Bacterial Imbalances after Antibiotic or Hormonal Treatment or Birth Control Pills
Colon hydrotherapy is also an essential part of any cleanse and can also aid in preparation for surgery to help reduce the risk of infections and post surgery to aid in the body’s self healing.
A series of 3-6 colonics is suggested for hydrating the colon. A series of 6-15 colonics is suggested to cleanse the colon. In conjunction with an improved diet, exercise, proper rest, and nutritional supplementation, colon hydrotherapy can assist the client with improved colon function. Many of our clients find it valuable to continue cleansing once a month or so to maintain the benefits they have experienced.
How will I know when the colon is empty?
It will probably never be empty, as it is an organ in continuous use. As more of the old, impacted material is released you will actually feel the water enter higher regions of the colon without any sense of obstruction. The objective ought not to be an empty colon, but rather a well-functioning colon.
Please call us for additional information. 650-468-1365
Weight restriction for Colonic is 250 lbs. max due to working weight limit of our table.